Given:
+++
## Calculated geometry (gas phase, Å, at the energy minimum)

22
C11H10O
C 0.247 -0.331 0.369
H -1.157 -0.176 -3.218
C 3.141 -2.074 -1.090
O 2.175 -3.120 -1.194
H 1.996 -2.328 0.760
C -1.804 2.097 1.962
H 0.627 -0.380 1.381
H -2.103 1.286 -1.460
H -1.628 3.129 3.789
C 1.915 -2.050 -0.285
H 0.689 -1.741 -2.673
C 0.789 -1.143 -0.620
H 4.080 -2.360 -0.633
C -0.758 -0.213 -2.214
C -2.361 2.952 3.005
C -0.794 0.555 0.074
H -3.237 2.489 3.456
H 3.200 -1.421 -1.952
H -2.659 3.915 2.593
C -1.343 1.390 1.098
C 0.281 -1.086 -1.917
C -1.294 0.608 -1.231
SMILES: CC#Cc1cccc([C@@H]2CO2)c1
+++

Exercise:
Copy the lines further up from the one with "3.789" on.

Solution:
H -1.628 3.129 3.789
C 1.915 -2.050 -0.285
H 0.689 -1.741 -2.673
C 0.789 -1.143 -0.620
H 4.080 -2.360 -0.633
C -0.758 -0.213 -2.214
C -2.361 2.952 3.005
C -0.794 0.555 0.074
H -3.237 2.489 3.456
H 3.200 -1.421 -1.952
H -2.659 3.915 2.593
C -1.343 1.390 1.098
C 0.281 -1.086 -1.917
C -1.294 0.608 -1.231
SMILES: CC#Cc1cccc([C@@H]2CO2)c1

Copy and paste

When you copy and paste records between charts, Analyst's Notebook identifies and resolves matches between the records copied from the source chart and the records already present in the target chart.

For incoming records, that is the records copied from the source chart, Analyst's Notebook performs a series of checks to establish if matches exist among the records present in the target chart. When matches are found, Analyst's Notebook determines the best way to combine or unite the source and target records. This is a useful way of limiting duplication that can affect the quality of your analysis and clutter your charts.

Matching in copy and paste is based on three criteria, tested in this order:
  • Record identifiers
  • Source identifiers, provided by External Searches
  • System matching rules configured by your system administrator.
If a source record and target record match according to a criteria, they are combined and not examined further.

For pairs of records that did not match on their record identifiers, the result on the target chart depends on whether either record has previously been uploaded to the Information Store. For example, if the source record has previously been uploaded to the Information Store, it is given priority over a target record that has not. If neither record has been uploaded, the source record is again given priority.

Source record Target record Record Identifier
Not uploaded Not uploaded The record identifier of the source record is kept and the records are combined.
Uploaded Not uploaded The record identifier of the source record is kept and the records are combined.
Not Uploaded Uploaded The record identifier of the target record is kept and the records are combined.
Uploaded Uploaded The records are united behind a lead record.

Sometimes multiple records are found that all match each other. Analyst's Notebook determines the best source and target records based on:

  • System-governed records are preferred over analyst-governed records
  • The number of properties with values for system rule criteria
  • The number of properties with values
  • The record that was created first according to the time stamp.

When two records are brought together to form one record, their properties, notes, source references, and source identifiers are combined and any duplicate values are discarded. The security settings used belong to the record identifier that was kept. When records are united, one is assigned as the lead record, which is displayed on the chart. Each record grouped behind the lead record retains its own properties and values.

When you paste your copied records onto the chart, a status message tells you if matches are found and what action occurred, for example the number of pasted records that were combined with matching records. If some or all of your pasted records have multiple matches, the status message tells you that can resolve the matches by using Find Matching Records.